4 Ways to Replace NULL with a Different Value in MySQL

In MySQL, sometimes you don’t want NULL values to be returned as NULL. Sometimes you want NULL values to be returned with a different value, such as “N/A”, “Not Applicable”, “None”, or even the empty string “”.

Fortunately there are several ways to do this in MySQL.

Here are four:

  • The IFNULL() function
  • The COALESCE() function
  • The IF() function combined with the IS NULL (or IS NOT NULL) operator
  • The CASE expression combined with the IS NULL (or IS NOT NULL) operator

Examples of these options are below.

Sample Data

First, let’s grab some sample data:

USE Solutions;
From Tasks;


| TaskCode |
| gar123   |
| NULL     |
| NULL     |
| dog456   |
| NULL     |
| cat789   |

So we have three NULL values and three non-NULL values.

The IFNULL() Function

Given its name, this is probably the most obvious option for replacing NULL values in MySQL. This function is basically the equivalent of ISNULL() in SQL Server.

[a table of results, not part of this piece]
Crystal structures (calculated, ±0.7 kcal/mol per atom)

### Ag4VO4
Space group I-4 (No. 82), 18 atoms in the conventional cell
Cell: a = 7.829 Å, c = 4.277 Å
V ×2 at 0.0000 0.5000 0.7500; neighbours 4 O at 1.73 Å
Ag ×8 at 0.3378 0.5743 0.2484; neighbours 3 O at 2.26–2.38 Å
O ×8 at 0.6057 0.1521 0.4687; neighbours 1 V at 1.73 Å, 3 Ag at 2.26–2.38 Å
Volume 131.1 Å³ per formula unit, formation energy -206 kcal/mol

### VF4
Space group C2/m (No. 12), 10 atoms in the conventional cell
Cell: a = 10.011 Å, b = 3.009 Å, c = 4.709 Å, β = 117.53 °
V ×2 at 0.0000 0.5000 0.5000; neighbours 6 F at 1.72–1.93 Å
F ×4 at 0.8852 0.5000 0.0928; neighbours 1 V at 1.72 Å
F ×4 at 0.8897 0.0000 0.5446; neighbours 2 V at 1.93 Å
Volume 62.9 Å³ per formula unit, formation energy -325 kcal/mol

### Sr2GaNbO6
Space group I4/m (No. 87), 20 atoms in the conventional cell
Cell: a = 5.532 Å, c = 7.896 Å
Sr ×4 at 0.0000 0.5000 0.2500; neighbours 12 O at 2.63–2.94 Å
Nb ×2 at 0.0000 0.0000 0.5000; neighbours 6 O at 1.97 Å
Ga ×2 at 0.5000 0.5000 0.5000; neighbours 6 O at 1.97 Å
O ×8 at 0.2216 0.2783 0.0000; neighbours 1 Ga at 1.97 Å, 1 Nb at 1.97 Å, 4 Sr at 2.63–2.94 Å
O ×4 at 0.0000 0.0000 0.2503; neighbours 1 Nb at 1.97 Å, 1 Ga at 1.98 Å, 4 Sr at 2.77 Å
Volume 120.8 Å³ per formula unit, formation energy -704 kcal/mol

Ag2WO4 polymorphs (±1.1 kcal/mol)

1) Pnnm, 95.5 Å³ per formula unit, energy above the lowest 0.0 kcal/mol; a = 5.876 Å, b = 10.844 Å, c = 11.995 Å
   Ag: 2 to 6 O at 2.10–2.70 Å
   W: 6 O at 1.78–2.18 Å
   O: 1 to 3 W at 1.78–2.18 Å, 1 to 3 Ag at 2.10–2.70 Å
2) P2_1/c, 95.5 Å³ per formula unit, energy above the lowest 0.0 kcal/mol; a = 5.875 Å, b = 10.848 Å, c = 13.351 Å, β = 116.1 °
   Ag: 2 to 6 O at 2.10–2.70 Å
   W: 6 O at 1.78–2.18 Å
   O: 1 to 3 W at 1.78–2.18 Å, 1 to 3 Ag at 2.10–2.70 Å

AgWC9N3S4 polymorphs (±3 kcal/mol)

a) P2_1, 364.4 Å³ per formula unit, energy above the lowest 90.6 kcal/mol
   Ag: 2 C at 2.12–2.17 Å, 2 S at 2.56–2.79 Å
   W: 1 C at 2.12 Å, 4 S at 2.12–2.45 Å
   C: 0 to 1 N at 1.17–1.38 Å, 0 to 1 Ag at 2.12–2.17 Å, 0 to 1 C at 1.21–1.46 Å, 0 to 1 S at 1.65–1.72 Å, 0 to 1 W at 2.12 Å
   S: 1 W at 2.12–2.45 Å, 0 to 1 Ag at 2.56–2.79 Å, 0 to 1 C at 1.65–1.72 Å
   N: 2 to 3 C at 1.17–1.38 Å

b) P2_1, 332.4 Å³ per formula unit, energy above the lowest 0.0 kcal/mol
   Ag: 2 C at 2.07–2.09 Å, 1 N at 2.46 Å
   W: 4 S at 2.11–2.47 Å, 2 C at 2.11 Å
   C: 0 to 1 N at 1.16–1.23 Å, 0 to 1 Ag at 2.07–2.09 Å, 0 to 3 C at 1.29–1.42 Å, 0 to 1 S at 1.66–1.71 Å, 0 to 1 W at 2.11 Å
   S: 0 to 1 C at 1.66–1.71 Å, 1 W at 2.11–2.47 Å
   N: 1 to 2 C at 1.16–1.23 Å, 0 to 1 Ag at 2.46 Å

AgMgZn2WO6 polymorphs (±7 meV/atom)

a) P1, 126.8 Å³ per formula unit, relative energy 61 meV/atom; a = 5.303 Å, b = 5.413 Å, c = 5.735 Å, α = 93.1 °, β = 112.9 °, γ = 118.7 °
   Mg: 6 O at 2.07–2.17 Å
   Zn: 3 to 4 O at 1.90–2.16 Å
   Ag: 6 O at 2.22–2.75 Å
   W: 6 O at 1.91–2.12 Å
   O: 1 to 2 Zn at 1.90–2.16 Å, 1 W at 1.91–2.12 Å, 1 Mg at 2.07–2.17 Å, 1 Ag at 2.22–2.75 Å
b) P-1, 140.7 Å³ per formula unit, relative energy 124 meV/atom; a = 5.428 Å, b = 5.607 Å, c = 5.726 Å, α = 115.9 °, β = 106.5 °, γ = 100.4 °
   Mg: 4 O at 1.94–2.00 Å
   Zn: 5 O at 1.99–2.19 Å
   Ag: 2 O at 2.05 Å
   W: 6 O at 1.89–2.04 Å
   O: 1 to 2 Zn at 1.99–2.19 Å, 1 W at 1.89–2.04 Å, 0 to 1 Ag at 2.05 Å, 0 to 1 Mg at 1.94–2.00 Å
c) P1, 126.0 Å³ per formula unit, relative energy 0 meV/atom; a = 5.265 Å, b = 5.370 Å, c = 5.726 Å, α = 65.6 °, β = 88.8 °, γ = 61.2 °
   Mg: 6 O at 2.00–2.58 Å
Back to the piece.

The IFNULL() function allows you to provide two arguments. The first argument is returned only if it is not NULL. If it is NULL, then the second argument is returned instead.

Here’s an example of using IFNULL() against our sample data set:

SELECT IFNULL(TaskCode, 'N/A') AS Result 
FROM Tasks;


| Result |
| gar123 |
| N/A    |
| N/A    |
| dog456 |
| N/A    |
| cat789 |

Here, we simply replaced NULL values with N/A.

The COALESCE() Function

This function is similar to the IFNULL() function, but slightly different. This function adheres to the ANSI  SQL standard, and it is widely deployed across various RDBMSs .

The way it works is, you provide as many arguments as you need. COALESCE() will then return the first non-NULL value in the list, or NULL if there are no non-NULL values.

Like this:

SELECT COALESCE(TaskCode, 'N/A') AS Result 
FROM Tasks;


| Result |
| gar123 |
| N/A    |
| N/A    |
| dog456 |
| N/A    |
| cat789 |

So we get exactly the same result as previously.

However, the difference with this function is that, as mentioned, you can provide a list of arguments. The COALESCE() function will take whichever is the first non-NULL value.

So for example, we could add NULL as the first argument and place None before N/A and look what happens:

SELECT COALESCE(NULL, TaskCode, 'None', 'N/A') AS Result 
FROM Tasks;


| Result |
| gar123 |
| None   |
| None   |
| dog456 |
| None   |
| cat789 |

It skipped the first NULL as expected, then it skipped any NULL values in the TaskCode column, before settling on None.  The N/A value didn’t get used in this case because None came first and it’s a non-NULL value.

The IF() Function Combined with IS NULL/IS NOT NULL

The IS NULL and IS NOT NULL operators allow you to test for NULL values, and present a different value depending on the outcome.

We can use these operators inside the IF() function, so that non-NULL values are returned, and NULL values are replaced with a value of our choosing.


SELECT IF(TaskCode IS NOT NULL, TaskCode, 'N/A') AS Result 
FROM Tasks;


| Result |
| gar123 |
| N/A    |
| N/A    |
| dog456 |
| N/A    |
| cat789 |

So the same result as with the IFNULL() and COALESCE() functions.

And of course, we could swap IS NOT NULL with IS NULL. If we do that, we would need to swap the subsequent arguments too:

SELECT IF(TaskCode IS NULL, 'N/A', TaskCode) AS Result 
FROM Tasks;

The CASE Expression Combined with IS NULL/IS NOT NULL

Another way to do it is to use the CASE expression:

        WHEN TaskCode IS NOT NULL THEN TaskCode 
        ELSE 'N/A' 
    END AS Result
FROM Tasks;


| Result |
| gar123 |
| N/A    |
| N/A    |
| dog456 |
| N/A    |
| cat789 |

As with the previous example, this could be rewritten to use IS NULL instead of IS NOT NULL:

        WHEN TaskCode IS NULL THEN 'N/A' 
        ELSE TaskCode 
    END AS Result
FROM Tasks;